My talk last night at the University of California-Irvine, on the topic of "The Threat to Israel's Existence," was disrupted just over 15 minutes into my lecture by what appear to be goons of an Islamist persuasion. Three videos on the internet document my remarks, then their response:
- (anonymous) covers all 53:29 minutes of my talk, from beginning to end. The disruption begins at 15:09 with the calling out of my name. I resume speaking at 17:25.
- (posted by Reut Cohen) offers 5:42 minutes of me, then the disruption, and follows the disrupters outside as they chant "anti-Israel" in conjunction with other slogans, such as "anti-oppression," "anti-racism," and "anti-hate." At one point, at 12:00, the leader predicts that "it's just a matter of time before the State of Israel will be wiped off the face of the map," in response to which the crowd, self-exiled, standing in the dark and the cold, yelled out "Takbir" and "Allahu Akbar." In response, those who remained in the auditorium chanted "Am Yisrael Chai." (anonymous) starts with the disruption, then jumps several minutes my replies to questions. For the wonderful standing ovation that followed on my conclusion, go to the 32:48 minute mark.
Michael A. Baker provides an account of the evening at "Daniel Pipes – in The Arena at UC Irvine." For reactions to the videos, see those at and
(1) I had been forewarned that such a staged exit was in the works, so I frontloaded my comments, to insure that the Islamist contingent got a full dose of my thinking.
(2) This is the first campus disruption I have experienced in nearly two years, since the Rochester Institute of Technology in April 2005. I don't know if it's the specifically awful environment at UCI (what one of the chaplains terms a place where "hate and bigotry grow and spread like a cancer") or the moment we are in that accounts for this particular agitation; I tend to think the former factor counts most.
(3) I second the observation by "waterdragon52" posted at "All these thugs have managed to do is to prove Pipes's thesis that we are witnessing a crash between civilization and barbarism" – a reference to my recent talk in London, "Radical Islam vs. Civilization." (February 1, 2007)
Feb. 4, 2007 update: has isolated the disrupters' rally outside the lecture hall on video and transcribed the speaker's comments, which I reproduce here.
I just want to say a few words, because I know a lot of people, before this program today, we had many ideas on how things should be done. And there was a lot of chatter going back and forth, and some people wanted to make bold statements, some people wanted to have a silent protest, [inaudible].
But at the end I just want to make one comment, that what we did by walking out of there, it really helps us be very very very powerful, and I want you guys all to go home and just realize, and that is everything, like Daniel Pipes is saying, everything for them is to boost their morale. This whole program was to boost their morale, make them feel as if Israel is there to stay. And that they're gonna ... he's trying to garner support for the state of Israel.
And by having a university campus, a bunch of students all walk out, this is trash, this is garbage ... it really defeats ... it deflates the morale of everyone in that room. So right now they're all pretty depressed in there. [Laughter.]
And they're gonna go out there and they're gonna think, they're gonna try to make people think they're powerful for a minute. But when they go home, they're gonna be like, crap. We're in the middle of America, we're in Irvine, a public [inaudible] ... and this whole campus hates our guts. [Laughter.]
They have no future. And it's just a matter of time before the state of Israel will be wiped off the face of the earth.
[Crowd: Takbir! Allahu akbar!]
Justice will be restored then. Those people who are there legitimately ... the people there will, will rule. There will be no injustice any more there.
So just keep on doing what we're doing. Our weapon, our jihad, our way of struggling in this country is with our tongues. We speak out, and we deflate their morale, and this is the best we can do right now. And our brothers and sisters on the other side of the world, they're handling business in their own way. May Allah give them strength ... [inaudible]
[Crowd: Takbir! Allahu akbar!]
Feb. 5, 2007 update: Reut Cohen, who took the second video listed above, wrote up the talk as "Pro-Israel Speech Finds Both Support and Protest From Students" for the UC-Irvine newspaper, New University.
Feb. 6, 2007 update: In response to a press inquiry, Jim Cohen, Media Relations Director, University of California, Irvine, released this statement today about my talk:
Mr. Pipes' lecture, which was sponsored by three student groups, was disrupted when audience members stood and started chanting in protest to his remarks. As university officials approached, the protesting audience members stepped into the aisle and peacefully left the building. The disruption lasted about two minutes, extended somewhat by other audience members voicing their support for Mr. Pipes.
There were no further interruptions and afterward, the hosts of the event went before the audience and thanked the university's police for its assistance on what the organizers would characterize as a successful event. Hope this offers some clarification of the evening.
Comments: (1) Had Fox News not inquired (in connection to my discussing the UCI disruption on its Hannity & Colmes show this evening), one has to assume the UCI administration would have said nothing about the incident.
(2) There is not a word of condemnation above of those who disrupted my talk, much less the horrifying statements their leader made outside the hall.
(3) The reference to the student organizer's having thanked the university police turns the incident up-side-down. He thanked the police for effectively controlling the problem, not the university administration for the lax atmosphere that permitted it to take place.
(4) This pusillanimity contrasts with the high-toned letter that UCI's Vice Chancellor Manuel N. Gomez delivered on the opening of the current school year, in September 2006:
free speech and its attendant responsibilities directly influence the overall quality of our campus life, from the most mundane to the most profound aspects of the intellectual work we do here. Without the freedom to explore and exchange ideas, even those that seem extreme or personally distasteful, we cannot bring all of our collective intellectual and research inquiry to complex problems. … the line between passionate engagement with the issues and personal investment in winning a debate is thinner than we often imagine it to be. … sometimes what you don't say can be as powerful as what you do, especially when what you have to say treads close to incivility. This invisible line between civility and incivility is not simply one of courtesy, but also of law.
I am not in any way suggesting that you censor yourself or anyone else, or that you be afraid that your right to legally protected free speech will be curtailed because what you have to say may not be popular. But I am suggesting – even urging – that you think carefully before you speak out.
Feb. 7, 2007 update: The transcript and video of the Hannity & Colmes show yesterday, "Speaker Shouted Down at U.C.-Irvine," are now available online. Also available today: the analysis of this event by Beila Rabinowitz and William A. Mayer, "Calls For Jihad Follow Disruption Of Address By Dr. Daniel Pipes At UC Irvine." The authors delve into the nature and activities of my Islamist opposition, and specifically the Muslim Student Union:
According to one of the organizers, the Muslim students had shown up early for the event and seated themselves strategically in the auditorium so as to be better able to disrupt Pipes' talk. …
Zahra Billoo, the Muslimah advisor to the MSA of Cal State University Long Beach [CSULB] published the call to disrupt the address, "Daniel Pipes is coming to Irvine! Come and help the UCI Muslim Student Union protest this racist Islamophobe." The contact person for the protest was Omar Zarka, a UCI engineering graduate who is on the editorial board of the MSU magazine, Alkalima which put out a glossy flyer prior to Dr.Pipes talk headlined "Exposing Daniel Pipes: The Truth Behind His Lies."
The Alkalima website format is identical to that of many hard core jihadist sites, offering polemics such as, "For Justice We Fight-Fight for Palestine." MSU's flyer even specified that all correspondence to Alkalima should be directed to the Office of the Dean of Students at UCI, giving both the group and its magazine official imprimatur.
Rabinowitz and Mayer then call upon the UCI administration
to withdraw university funding to the Muslim Student Union on the grounds that the organization is anti-democratic and stokes ethnic and religious hatred. We ask for a full inquiry into campus security practices which allowed a radical Muslim group unfettered access to a public lecture hall creating the obvious potential for violence. We ask UCI's administrators to consider whether such a laissez-faire attitude would be extended to a white supremacist organization conducting similar disruptive behavior? Until this matter is addressed UCI's administration including President Robert C. Dynes are guilty of aiding and abetting the MSU's efforts to spread Islamism. Through its inaction UCI is fostering an atmosphere of hate from which it is only a matter of time when the calls for jihad heard outside Dr. Pipes talk will be transformed into action.
Feb. 8, 2007 update: Reut Cohen, who took the video recording the goons outside, places my talk in the UCI context at "The Irvine Intifada: An Interview with Reut Cohen." Asked what happened when she followed them out of the lecture hall, Cohen replies:
My purpose in following the Muslim Student Union outside of the lecture hall was to record their position for the UCI community and for my readers. I did not want to taunt the MSU or disturb their protest (although the MSU would never be so fair and diplomatic with pro-Israel students). The MSU didn't expect anyone to follow them outside since it was so late and dark. They seemed preoccupied with chanting "Anti-Israel, Anti-Hate" until they saw me. I'm sure that they felt that their laughter, waving and taking pictures of me would persuade me to return to the lecture hall. I did nothing of the sort. I refuse to give in to silly scare tactics.
She concludes with a positive take on my lecture:
Despite the protests at the Daniel Pipes lecture, the majority of individuals who attended the lecture were pleased with the event and with the work of many UCI students and community members. In order to curb Islamic radicalism on the UCI campus we must educate those around us and expose the activities of groups like MSU, while having the courage to confront them when they slander Israel.
[a table of results, not part of this text]
## Relaxed crystal structure (computed, ±0.05 eV per atom)

### LaCo4B4
Space group P4_2/n (No. 86), 18 atoms in the conventional cell, origin choice 2
Cell: a = 7.121 Å, c = 3.798 Å
La ×2 at 0.2500 0.2500 0.7500
Co ×8 at 0.6352 0.3911 0.6434
B ×8 at 0.0468 0.9126 0.8544
Volume 96.3 Å³ per formula unit, formation energy -3.67 eV per formula unit
The text goes on here.
![]() Zahra Billoo, California State University-Long Beach student. |
Feb. 9, 2007 update: Susan B. Tuchman, director of the Center for Law and Justice at the Zionist Organization of America, wrote a letter today to the Office of Civil Rights at the U.S. Department of Education citing my talk at UCI. I have posted the complete text here. In particular, she points to UCI's own regulations in "University of California Policies Applying to Campus Activities, Organizations, and Students," and how the university's actions in my case contravene three of those regulations, concerning my free speech, MSU interference in the event, and coercive activities.
Feb. 12, 2007 update: Reut Cohen refutes the Muslim Student Union at "MSU Shows True Colors," in the UCI student newspaper, New University, and provides a fuller version of the aricle on her own website, "MSU Shows True Colors." The newspaper also ran a letter discussing the MSU by Alex Chazen, "MSU Protest of Pipes Hypocritical."
Feb. 13, 2007 update: In the aftermath of my talk, the Hillel Foundation of Orange County has announced "Task Force formed to Investigate Alleged Racism and Anti-Semitism on Campus at UC – Irvine."
Feb. 20, 2007 update: UC-Irvine breaks new intellectual ground with a letter to the student newspaper titled "Calling for Israel's Destruction Not Anti-Semitic."
Apr. 20, 2007 update: I was forwarded a letter from the UCI administration about my talk, dated today:
From: UCI Student Affairs []
Sent: Friday, April 20, 2007
To: XX
Subject: Response to your letterI am responding on behalf of Chancellor Drake to your letter to President Dynes regarding the recent lecture by Daniel Pipes, which was sponsored by student groups at the University of California Irvine (UCI). Although this is not a university sponsored program, we have received inquiries, including yours regarding the disruption of Mr. Pipes' speech.
The university is taking the necessary, appropriate steps to address this situation. Any review of student conduct is afforded procedural due process that is guided by university policy and applicable state and federal law. If deemed necessary, action will be taken according to University policies and campus regulations.
As a public university, UC Irvine has the responsibility to assure that all persons may exercise their constitutionally protected rights to free expression, speech and assembly. This includes acts of nonviolent protest and dissent. The first amendment protects speech and expression that we may find deeply offensive or unpopular. To learn more about what UCI is doing to address these issues please go to
I want to assure you that UC Irvine will be vigilant in protecting the constitutional free speech rights and the safety of all members of the campus community and visitors. Thank you for sharing your views and providing us with an opportunity to address your concerns.
Manuel N. Gómez
Vice Chancellor,
Student Affairs
Sep. 12, 2009 update: Zahra Billou, the student who apparently organized the demonstration against me at UC-Irvine, now works at the Council on American-Islamic Relations (CAIR) as "SFBA Programs and Outreach Director."
![]() Zahra Billou, "SFBA Programs and Outreach Director" at the Council on American-Islamic Relations (CAIR). |
June 14, 2010 update: The MSU could disrupt my talk, call me names, and discuss jihad plans with impunity in 2007 – but it crossed a line when it gave Michael Oren, the ambassador of Israel, a similar treatment on Feb. 8, 2010. The university administration has suspended the group for at least a year.
Comment: Better late than never, as they say. But does one have to be an ambassador to be properly protected from thugs and fanatics?
Feb. 12, 2013 update: Billoo has done well for herself at CAIR and Ryan Mauro takes a look at her directorship of its California office. He quotes some of her more revealing tweets:
On November 15, 2012, she tweeted, "Israel 'defending' itself is analogous to Nazi Germany defending itself from Jewish uprising."
On November 20, 2012, she wrote a tweet justifying Hamas' rocket attacks on Israel by comparing them to fighting off a rapist. She also retweeted a message stating that Israel will be eliminated and tweeted, "So Israel has 'unleashed the gates of hell' on #Gaza, so let the gates of hell be unleashed on Israel on the Day of Judgment. #Pray4Gaza"
She also misrepresents U.S. military operations as deliberate attacks on civilians. On February 3, 2013, she tweeted, "Our tax dollars are funding drone strikes against children."
In March 2013, Billoo sent out a tweet that referred to the U.S. military as the "US Occupying Army" and said that people should be "rescued" from serving in it. Another tweet said the U.S. military is responsible for the "murder of thousands" in Iraq. She also said that the arrest of an American convert for planning to join terrorists in Syria was "another FBI terror plot."
May 26, 2014 update: Mauro finds more i informative tweets from Billoo and her CAIR colleagues on the occasion of Memorial Day, including this one: